I spent yesterday in Hay-On-Wye for the first of many field trips for the John Brown book. Picturesque Hay, home to the renowned book festival and equally renowned (if somewhat more niche) spoon festival, is halfway between the village where Chris Williams’ (my co-author for the project) lives and Birmingham, so it makes for an ideal location to meet up and formulate a plan of attack for the book.
The page is interrupted here by numbers from a calculation:
____________
## Relaxed crystal structures (calculated, ±0.07 eV/atom)

Li6CoO4
Space group P4_2/nmc (No. 137), 22 atoms in the conventional cell, origin choice 2
Cell: a = 6.486 Å, c = 4.604 Å
Li ×4 at 0.7500 0.7500 0.2951
Li ×8 at 0.0319 0.5319 0.7500
Co ×2 at 0.7500 0.2500 0.7500
O ×8 at 0.9863 0.7500 0.0342
Volume 96.8 Å³ per formula unit, formation energy −1.932 eV/atom
Same arrangement of atoms: Li6MnS4, Li6CuS4, Li6FeS4, Li6ZnO4

Ba2YSn3O7
Space group Pmmm (No. 47), 13 atoms in the conventional cell
Cell: a = 4.097 Å, b = 4.309 Å, c = 11.770 Å
Ba ×2 at 0.0000 0.5000 0.8284
Y ×1 at 0.0000 0.5000 0.5000
Sn ×2 at 0.5000 0.0000 0.6295
Sn ×1 at 0.5000 0.0000 0.0000
O ×1 at 0.5000 0.5000 0.0000
O ×2 at 0.0000 0.0000 0.6195
O ×2 at 0.5000 0.5000 0.6211
O ×2 at 0.5000 0.0000 0.7991
Volume 207.8 Å³ per formula unit, formation energy −2.277 eV/atom

TbSmCo4Ni6
Space group Pmmm (No. 47), 12 atoms in the conventional cell
Cell: a = 3.949 Å, b = 4.907 Å, c = 8.499 Å
Tb ×1 at 0.0000 0.0000 0.5000
Sm ×1 at 0.0000 0.5000 0.0000
Co ×2 at 0.0000 0.5000 0.3346
Co ×2 at 0.0000 0.0000 0.8321
Ni ×1 at 0.5000 0.5000 0.5000
Ni ×1 at 0.5000 0.0000 0.0000
Ni ×4 at 0.5000 0.7510 0.2516
Volume 164.7 Å³ per formula unit, formation energy −0.165 eV/atom

YUB8
Space group Cmmm (No. 65), 40 atoms in the conventional cell
Cell: a = 9.961 Å, b = 10.037 Å, c = 3.990 Å
Y ×4 at 0.0000 0.8165 0.5000
U ×4 at 0.3138 0.0000 0.5000
B ×8 at 0.8574 0.3201 0.0000
B ×8 at 0.8185 0.8584 0.0000
B ×4 at 0.9117 0.0000 0.0000
B ×4 at 0.0000 0.4136 0.0000
B ×8 at 0.7500 0.2500 0.2988
Volume 99.7 Å³ per formula unit, formation energy −0.591 eV/atom

U2Nb3Ge4
Space group Pnma (No. 62), 36 atoms in the conventional cell
Cell: a = 6.991 Å, b = 13.439 Å, c = 7.133 Å
U ×8 at 0.9941 0.0920 0.3304
Nb ×4 at 0.3330 0.2500 0.5049
Nb ×8 at 0.6610 0.3745 0.6674
Ge ×4 at 0.3069 0.7500 0.6388
Ge ×4 at 0.5387 0.7500 0.1250
Ge ×8 at 0.6719 0.9570 0.4572
Volume 167.5 Å³ per formula unit, formation energy −0.647 eV/atom

Na2CaGe3P4S2O24
Space group P1 (No. 1), 108 atoms in the conventional cell
Cell: a = 8.111 Å, b = 8.131 Å, c = 22.174 Å, α = 89.71 °, β = 89.57 °, γ = 60.31 °
Na: neighbours 6 to 8 O at 2.27–3.04 Å
Ca: neighbours 6 to 7 O at 2.18–3.11 Å
Ge: neighbours 5 to 6 O at 1.78–2.04 Å
P: neighbours 4 O at 1.47–1.58 Å
S: neighbours 4 O at 1.43–1.52 Å
O: neighbours 0 to 1 S at 1.43–1.52 Å, 0 to 1 Ge at 1.78–2.04 Å, 0 to 1 P at 1.47–1.58 Å, 0 to 1 Ca at 2.18–3.11 Å, 0 to 1 Na at 2.27–3.04 Å
Volume 423.4 Å³ per formula unit, formation energy −2.222 eV/atom

Fe3Al2Si3
Space group P-1 (No. 2), 16 atoms in the conventional cell
Cell: a = 4.595 Å, b = 6.316 Å, c = 7.455 Å, α = 101.91 °, β = 106.80 °, γ = 100.71 °
Al ×2 at 0.4151 0.6747 0.0534
Al ×2 at 0.9488 0.3553 0.7278
Fe ×2 at 0.6354 0.9718 0.7672
Fe ×2 at 0.8656 0.6816 0.9432
Fe ×2 at 0.9613 0.7080 0.5858
Si ×2 at 0.5426 0.4141 0.3478
Si ×2 at 0.2749 0.0411 0.5317
Si ×2 at 0.8185 0.0229 0.1124
Volume 97.8 Å³ per formula unit, formation energy −0.384 eV/atom

AuBrO2
Space group C2/c (No. 15), 16 atoms in the conventional cell
Cell: a = 4.174 Å, b = 22.380 Å, c = 4.176 Å, β = 91.01 °
Au ×4 at 0.2500 0.7500 0.0000
Br ×4 at 0.5000 0.8376 0.2500
O ×8 at 0.6406 0.5534 0.2864
Volume 97.5 Å³ per formula unit, formation energy −0.025 eV/atom


# Solid-state reactions, energies at 0 K (computed)

6 RbCl + Lu2S3 → 3 Rb2S + 2 LuCl3
Formation energies (eV): RbCl −4.519; Lu2S3 −11.690; Rb2S −3.636; LuCl3 −9.879.
____________
-- end --
And we are very much at the planning stage currently. To do this book properly (which is the only way we want to do it) it’s going to be a huge endeavour, with a significant number of interviews with John’s friends, family and woodworkers, not to mention field trips to locations significant either to John or to Welsh stick chairs, and of course the chairmaking itself. With so many moving parts, having a clear roadmap from here to publication is the best way to stay focused on the key threads, and to make sure that nothing important falls by the wayside.
So over the past couple of months we have been engaged in a constant dialogue about what we want to achieve, and how best to go about it: Who to interview, what to make, where to visit and what to read. Yesterday was the culmination of that dialogue, not to mention an excellent opportunity to spend a day talking woodwork with someone who has spent more than 30 years working in the woodcrafts, and who personally worked with John for many years.
Slowly “The Life & Work of John Brown” is swimming into focus. What has become very clear over the time that Chris Williams and I have been discussing the book, and even more so yesterday, is that, for both of us, it is important that we honour and embody John’s ethos as a chairmaker. What that means is that the chairmaking section of the book must make building these fascinating chairs accessible to everyone, with an emphasis on the minimal use of specialist tools or hard-to-find timber. That is not only consistent with John’s “Anarchist Woodworker” philosophy, but will also hopefully contribute to the longevity of a relatively uncommon chair form.

This is all very well and good, but how will we achieve this? Well, one of the ideas currently being kicked around is starting the chairmaking section not at the workbench, but at the timber yard. Timber selection can be a truly daunting experience for the inexperienced woodworker — I still remember my first trip to the timber yard, and how the choice was almost crippling. Many woodwork books tend to assume that you already have material and are standing at your workbench ready to start work, but to our minds the timber yard is where every build starts, and to start anywhere else would be omitting a key step. By having Chris Williams guide the reader through timber selection for a stick chair, we hope to remove one of the greatest hurdles to chairmaking.
What follows is a data listing that someone left in the text.
## Crystal structures (computed, from a machine-learned potential, ±0.03 eV/atom)

### PbSnS2
Space group P1 (No. 1), 8 atoms in the conventional cell
Cell: a = 4.030 Å, b = 4.256 Å, c = 11.682 Å, α = 97.46 °, β = 99.72 °, γ = 90.00 °
Sn ×1 at 0.8117 0.6660 0.1249
Sn ×1 at 0.5700 0.7704 0.6280
Pb ×1 at 0.1933 0.3723 0.8839
Pb ×1 at 0.4337 0.1557 0.3822
S ×1 at 0.0752 0.3651 0.6440
S ×1 at 0.9200 0.6738 0.3465
S ×1 at 0.6759 0.9173 0.8487
S ×1 at 0.3202 0.0793 0.1417
Volume 97.9 Å³ per formula unit, formation energy -0.507 eV/atom

### Ni3Sb4O6F6
Space group I-43m (No. 217), 38 atoms in the conventional cell
Cell: a = 8.049 Å
Ni ×6 at 0.5000 0.5000 0.0000
Sb ×8 at 0.3377 0.3377 0.3377
O ×12 at 0.0000 0.0000 0.7491
F ×12 at 0.2500 0.5000 0.0000
Volume 260.8 Å³ per formula unit, formation energy -1.876 eV/atom
Same arrangement of atoms: Co3Sb4O6F6

### Mg14CuBiO16
Space group P4/mmm (No. 123), 32 atoms in the conventional cell
Cell: a = 8.589 Å, c = 4.297 Å
Mg ×2 at 0.0000 0.5000 0.0000
Mg ×4 at 0.0000 0.2437 0.5000
Mg ×4 at 0.5000 0.2327 0.5000
Mg ×4 at 0.2372 0.2372 0.0000
Cu ×1 at 0.0000 0.0000 0.0000
Bi ×1 at 0.5000 0.5000 0.0000
O ×4 at 0.2637 0.0000 0.0000
O ×4 at 0.2346 0.5000 0.0000
O ×4 at 0.2512 0.2512 0.5000
O ×1 at 0.0000 0.0000 0.5000
O ×2 at 0.0000 0.5000 0.5000
O ×1 at 0.5000 0.5000 0.5000
Volume 317.0 Å³ per formula unit, formation energy -2.716 eV/atom
Same arrangement of atoms: Mg14CdTiO16, Mg14ZnYO16, LiMg14CeO16, Mg14CdNiO16

### Cs2AgScCl6
Space group Fm-3m (No. 225), 40 atoms in the conventional cell
Cell: a = 10.369 Å
Cs ×8 at 0.7500 0.2500 0.2500
Sc ×4 at 0.0000 0.0000 0.0000
Ag ×4 at 0.5000 0.0000 0.0000
Cl ×24 at 0.7387 0.0000 0.5000
Volume 278.7 Å³ per formula unit, formation energy -2.137 eV/atom
Same arrangement of atoms: Cs2HgGaCl6, Na2LiTlF6, Ba2CeNbO6, Pb2LuNbO6

---

## Crystal structures (±0.05 eV per atom)

Mn8O13F3
Space group P1 (No. 1), 24 atoms in the conventional cell
Cell: a = 4.853 Å, b = 6.927 Å, c = 6.994 Å, α = 101.76 °, β = 90.29 °, γ = 90.72 °
Mn ×1 at 0.2810 0.5661 0.9317; neighbours 5 O at 1.80–1.92 Å, 1 F at 2.00 Å, 2 Mn at 2.82 Å
Mn ×1 at 0.7380 0.9251 0.5874; neighbours 5 O at 1.90–1.97 Å, 1 F at 2.12 Å
Mn ×1 at 0.2433 0.0645 0.9285; neighbours 5 O at 1.78–1.93 Å, 1 F at 1.96 Å
Mn ×1 at 0.7262 0.4253 0.5611; neighbours 5 O at 1.82–1.93 Å, 1 F at 1.98 Å
Mn ×1 at 0.2443 0.5799 0.4117; neighbours 5 O at 1.90–2.05 Å, 1 F at 2.14 Å
Mn ×1 at 0.7635 0.9131 0.0753; neighbours 4 O at 1.89–2.00 Å, 2 F at 1.97–2.13 Å
Mn ×1 at 0.7795 0.4343 0.0655; neighbours 5 O at 1.79–1.93 Å, 1 F at 1.95 Å, 2 Mn at 2.82 Å
Mn ×1 at 0.2181 0.0789 0.4394; neighbours 5 O at 1.82–1.94 Å, 1 F at 1.96 Å
O ×1 at 0.9305 0.9416 0.8391; neighbours 3 Mn at 1.78–1.97 Å
O ×1 at 0.4287 0.8261 0.9379; neighbours 3 Mn at 1.90–1.92 Å
O ×1 at 0.0993 0.3222 0.9409; neighbours 3 Mn at 1.88–1.91 Å
O ×1 at 0.0585 0.8332 0.4426; neighbours 3 Mn at 1.86–1.96 Å
O ×1 at 0.5973 0.4389 0.8207; neighbours 3 Mn at 1.87–1.93 Å
O ×1 at 0.5694 0.6698 0.5557; neighbours 3 Mn at 1.87–1.91 Å
O ×1 at 0.9119 0.4403 0.3242; neighbours 3 Mn at 1.90 Å
O ×1 at 0.4067 0.3272 0.4405; neighbours 3 Mn at 1.82–1.98 Å
O ×1 at 0.9623 0.6601 0.0624; neighbours 3 Mn at 1.79–2.00 Å
O ×1 at 0.4599 0.5646 0.1580; neighbours 3 Mn at 1.80–2.05 Å
O ×1 at 0.4023 0.0590 0.6767; neighbours 3 Mn at 1.91–1.93 Å
O ×1 at 0.9029 0.1766 0.5586; neighbours 3 Mn at 1.82–1.96 Å
O ×1 at 0.0802 0.0607 0.1781; neighbours 3 Mn at 1.89–1.93 Å
-- end --
We are also considering building chairs with pieced and carved arm bows rather than steam-bent bows. While English and American Windsor chairmaking traditions use steam bending for arm bows, Chris Williams tells me that due to the social function of stick chairs there was little or no tradition of steam bending in Wales. The pieced arm bow is very striking, and relies on techniques and tools common to most woodworkers. So it’s accessible and historically accurate — perfect.
These snapshots are really exciting to us, and I hope that by sharing some of the processes behind the book we can encourage more dialogue about John and his chairs, and also share our enthusiasm for the project. This is just the start of the process, and plenty is likely to change as we continue to work. But as the framework for the book starts to fall into place I can see how it will hang together, and what an important contribution this could be. There’s a lot of hard work to do over the next couple of years, and I hope that you will all join us for the ride.
— Kieran Binnie
Pasted in at this point: a table of results
~~~
Polymorphs of Nd3Dy (computed, machine-learned potential, ±0.6 kcal/mol)

A) P6_3/mmc, 130.9 Å³ per formula unit, relative energy 0.0 kcal/mol; a = 7.227 Å, c = 5.789 Å
   Nd (0.336, 0.168, 0.750): 4 Dy at 3.56–3.61 Å, 8 Nd at 3.58–3.64 Å
   Dy (0.667, 0.333, 0.250): 12 Nd at 3.56–3.61 Å
B) Pm-3m, 129.1 Å³ per formula unit, relative energy 0.3 kcal/mol; a = 5.054 Å
   Nd (0.000, 0.500, 0.500): 8 Nd at 3.57 Å, 4 Dy at 3.57 Å
   Dy (0.000, 0.000, 0.000): 12 Nd at 3.57 Å


Polymorphs of Nd3Hf (±7 meV/atom)

1) Pm-3m, 117.6 Å³ per formula unit, relative energy 2 meV/atom
   Nd: 14 Nd at 3.46–4.90 Å, 4 Hf at 3.46 Å
   Hf: 12 Nd at 3.46 Å
2) I4/mmm, 117.5 Å³ per formula unit, relative energy 0 meV/atom
   Nd: 14 Nd at 3.46–4.91 Å, 4 Hf at 3.46 Å
   Nd: 12 Nd at 3.46–4.91 Å, 4 Hf at 3.47 Å
   Hf: 12 Nd at 3.46 Å


Polymorphs of Nd3Ho

A) P6_3/mmc, 130.7 Å³ per formula unit, energy above the lowest 0 meV/atom; a = 7.227 Å, c = 5.780 Å
   Nd (0.336, 0.168, 0.750): 4 Ho at 3.55–3.61 Å, 8 Nd at 3.57–3.64 Å
   Ho (0.667, 0.333, 0.250): 12 Nd at 3.55–3.61 Å

B) Pm-3m, 128.9 Å³ per formula unit, energy above the lowest 4 meV/atom; a = 5.052 Å
   Nd (0.000, 0.500, 0.500): 8 Nd at 3.57 Å, 4 Ho at 3.57 Å
   Ho (0.000, 0.000, 0.000): 12 Nd at 3.57 Å

C) I4/mmm, 128.9 Å³ per formula unit, energy above the lowest 4 meV/atom; a = 5.063 Å, c = 10.061 Å
   Nd (0.000, 0.500, 0.250): 8 Nd at 3.57 Å, 4 Ho at 3.57 Å
   Nd (0.000, 0.000, 0.500): 8 Nd at 3.57 Å, 4 Ho at 3.58 Å
   Ho (0.500, 0.500, 0.500): 12 Nd at 3.57 Å


Polymorphs of Nd3I

a) I4/mmm, 118.1 Å³ per formula unit, relative energy 1 meV/atom; a = 4.632 Å, c = 11.007 Å
   Nd (0.500, 0.000, 0.750): 4 I at 3.60 Å
   Nd (0.000, 0.000, 0.500): 4 I at 3.28 Å
   I (0.000, 0.000, 0.000): 12 Nd at 3.28–3.60 Å
b) P6_3/mmc, 114.9 Å³ per formula unit, relative energy 0 meV/atom; a = 6.825 Å, c = 5.698 Å
   Nd (0.168, 0.335, 0.250): 4 I at 3.41–3.46 Å
   I (0.333, 0.667, 0.750): 12 Nd at 3.41–3.46 Å


Polymorphs of Nd3NbO7 (±7 kJ/mol)

A) Cmcm, 152.6 Å³ per formula unit, energy above the lowest 2.4 kJ/mol
   Nd: 7 O at 2.27–2.64 Å
   Nd: 8 O at 2.38–2.69 Å
   Nb: 6 O at 1.98 Å
   O: 2 Nb at 1.98 Å, 2 Nd at 2.64 Å
   O: 4 Nd at 2.27–2.38 Å
   O: 1 Nb at 1.98 Å, 3 Nd at 2.42–2.69 Å

B) Pnma, 154.2 Å³ per formula unit, energy above the lowest 0.0 kJ/mol
   Nd: 8 O at 2.38–3.12 Å
   Nd: 8 O at 2.29–3.33 Å
   Nb: 6 O at 1.93–2.04 Å
   O: 1 Nb at 2.04 Å, 3 Nd at 2.40–2.43 Å
   O: 2 Nb at 1.93–2.04 Å, 2 Nd at 2.63 Å
   O: 4 Nd at 2.29–2.40 Å
   O: 1 Nb at 1.93 Å, 4 Nd at 2.41–3.33 Å


Polymorphs of Nd3Pa (±0.6 kcal/mol)

A) P6_3/mmc, 122.2 Å³ per formula unit, energy above the lowest 2.7 kcal/mol
   Nd: 12 Nd at 3.43–4.93 Å, 4 Pa at 3.48–3.51 Å
   Pa: 12 Nd at 3.48–3.51 Å, 6 Pa at 4.96 Å
B) I4/mmm, 119.8 Å³ per formula unit, energy above the lowest 0.0 kcal/mol
   Nd: 14 Nd at 3.48–4.95 Å, 4 Pa at 3.49 Å
   Nd: 6 Pa at 3.48–4.95 Å, 12 Nd at 3.49–4.92 Å
   Pa: 14 Nd at 3.48–4.95 Å, 4 Pa at 4.92 Å

* * *

Crystal structures (computed, machine-learned potential, ±0.03 eV/atom)

### Cs2CdI4
Space group Pnma (No. 62), 28 atoms in the conventional cell
Cell: a = 10.768 Å, b = 8.318 Å, c = 14.729 Å
Cs ×4 at 0.9775 0.2500 0.1667; neighbours 9 I at 3.79–4.33 Å
Cs ×4 at 0.1129 0.2500 0.5754; neighbours 8 I at 3.83–4.24 Å
Cd ×4 at 0.2214 0.2500 0.9237; neighbours 4 I at 2.75–2.78 Å
I ×8 at 0.6695 0.4854 0.1563; neighbours 1 Cd at 2.76 Å, 4 Cs at 3.85–3.98 Å
~~~
This post originally appeared on Kieran Binnie’s blog, Over the Wireless, here.